"Miracles can happen," says the trailer for "Winter's Tale," starring Colin Farrell and based on the 1983 novel of the same name.
Fair enough. But not long into the actual movie, you'll soon start to doubt that. Because you'll realize that this movie truly needs a miracle to save it from ending up a soppy, syrupy mess. And, sorry to say, that miracle never comes.
In (lukewarm) defense of screenwriter-director Akiva Goldsman ("A Beautiful Mind"), it's always tricky to adapt a popular novel. For one thing, people who've read it have preconceived notions of how things should be. And Mark Helprin's novel is a long one, meaning the author had plenty of room and time to weave his tale, as subtly as he wanted.
But Goldsman employs all the subtlety of a wrecking ball. From the beginning, we're asked to relinquish all sense of logic and reason, and accept that impossible, unexplainable things are happening. That would all be fine, in a film made with wit and charm and a breezy sense of magic. It's been done.
But not here.
The good news? Only this: Colin Farrell is hugely appealing, and his natural charm is almost enough to make you forget the silliness of the rest of it. Almost.
The film begins, briefly, in the present day, to which it will later return. A man finds a box, which he hopes will give him some clues to who he is. Which he doesn't know. But we don't really know that yet.
Flashback to 1895. An immigrant couple with a baby is trying to enter the country, but they're turned away due to illness. On the boat back home, they set their baby son afloat onto a tiny wooden boat, like Moses, so he can float back to the promised land.
Now we get to 1916 (stay with us.) That boy's grown up to be Peter Lake, who makes his way in New York as a petty thief. We learn he's at odds with a former boss, Pearly Soames (played by Russell Crowe in an almost comically unpleasant, sinister performance.) Soames wants nothing more than to kill Peter — "and I want him to stay dead," he says. At a key moment, that seems about to happen, but a snow-white horse shows up to save Peter and whisk him away.
And then he meets Beverly (Jessica Brown Findlay from "Downton Abbey.") The lovely young woman is the daughter of a newspaper magnate and is, alas, suffering from consumption. Peter breaks into her beautiful home to rob it, but soon she's offered him a cup of tea. And they are falling in love.
Can Peter save the dying Beverly through the force of his love? Has he been placed on earth in service of a higher plan? Will Soames be able to follow through on his goal of extinguishing Peter's life, or lives?
Pasted in at this point: calculated results
## Relaxed crystal structure (calculated, ±0.07 eV per atom)

PaAu2Cd
Space group Fm-3m (No. 225), 16 atoms in the conventional cell
Cell: a = 6.915 Å
Pa ×4 at 0.0000 0.0000 0.0000; neighbours 8 Au at 2.99 Å, 6 Cd at 3.46 Å, 12 Pa at 4.89 Å
Cd ×4 at 0.0000 0.5000 0.0000; neighbours 8 Au at 2.99 Å, 6 Pa at 3.46 Å
Au ×8 at 0.7500 0.2500 0.2500; neighbours 4 Cd at 2.99 Å, 4 Pa at 2.99 Å
Volume 82.7 Å³ per formula unit, formation energy -1.56 eV per formula unit


## Relaxed crystal structures (±0.05 eV/atom)

### Na7Mg3NbP6O24
Space group P1 (No. 1), 123 atoms in the conventional cell
Cell: a = 8.847 Å, b = 8.851 Å, c = 21.443 Å, α = 89.60 °, β = 89.85 °, γ = 60.11 °
Na: neighbours 6 to 8 O at 2.25–3.05 Å
Mg: neighbours 6 O at 1.96–2.22 Å
Nb: neighbours 6 O at 1.89–2.06 Å
P: neighbours 4 O at 1.49–1.62 Å
O: neighbours 1 P at 1.49–1.62 Å, 0 to 1 Mg at 1.96–2.22 Å, 0 to 3 Na at 2.25–3.05 Å, 0 to 1 Nb at 1.89–2.06 Å
Volume 485.2 Å³ per formula unit, formation energy -2.719 eV/atom

---

### Ca2PtAu
Space group Amm2 (No. 38), 8 atoms in the conventional cell
Cell: a = 4.427 Å, b = 3.958 Å, c = 10.775 Å
Ca ×2 at 0.0000 0.0000 0.7342; neighbours 3 Au at 3.03–3.07 Å, 4 Pt at 3.04 Å, 8 Ca at 3.76–3.96 Å
Ca ×2 at 0.5000 0.5000 0.5166; neighbours 3 Pt at 3.02–3.09 Å, 4 Au at 3.05 Å, 8 Ca at 3.76–3.96 Å
Pt ×2 at 0.5000 0.5000 0.7965; neighbours 2 Au at 2.78 Å, 7 Ca at 3.02–3.09 Å
Au ×2 at 0.0000 0.0000 0.4526; neighbours 2 Pt at 2.78 Å, 7 Ca at 3.03–3.07 Å
Volume 94.4 Å³ per formula unit, formation energy -0.727 eV/atom

---

### Mg5Sn
Space group Cm (No. 8), 12 atoms in the conventional cell
Cell: a = 11.700 Å, b = 3.249 Å, c = 7.484 Å, β = 105.85 °
Mg ×2 at 0.0007 0.0000 0.9994; neighbours 10 Mg at 3.16–3.25 Å, 2 Sn at 3.18 Å
Mg ×2 at 0.1694 0.5000 0.3330; neighbours 9 Mg at 3.13–3.25 Å, 3 Sn at 3.17 Å
Mg ×2 at 0.0538 0.0000 0.6078; neighbours 2 Sn at 3.12 Å, 10 Mg at 3.14–3.25 Å
Mg ×2 at 0.3306 0.0000 0.6692; neighbours 11 Mg at 3.14–3.25 Å, 1 Sn at 3.18 Å
Mg ×2 at 0.2209 0.5000 0.9444; neighbours 10 Mg at 3.13–3.25 Å, 2 Sn at 3.19 Å
Sn ×2 at 0.3913 0.0000 0.2796; neighbours 10 Mg at 3.12–3.19 Å, 2 Sn at 3.25 Å
Volume 136.8 Å³ per formula unit, formation energy -0.046 eV/atom

---

### NaCeSe2
Space group R-3m (No. 166), 12 atoms in the conventional cell
Cell: a = 4.282 Å, c = 20.582 Å
Na ×3 at 0.6667 0.3333 0.8333; neighbours 6 Se at 3.05 Å
Ce ×3 at 0.0000 0.0000 0.0000; neighbours 6 Se at 2.97 Å
Se ×6 at 0.0000 0.0000 0.7466; neighbours 3 Ce at 2.97 Å, 3 Na at 3.05 Å
Volume 109.0 Å³ per formula unit, formation energy -1.969 eV/atom
Same arrangement of atoms: YZrS2, In2AsTe, SmGdS2, LiYbS2

---

### PrH2
Space group Fm-3m (No. 225), 12 atoms in the conventional cell
Cell: a = 5.461 Å
Pr ×4 at 0.0000 0.5000 0.0000; neighbours 8 H at 2.36 Å
H ×8 at 0.7500 0.7500 0.7500; neighbours 4 Pr at 2.36 Å
Volume 40.7 Å³ per formula unit, formation energy -0.680 eV/atom
Same arrangement of atoms: BaF2, Na2S, UO2, RuO2

---

### BaPtH8C4N4O4
Space group C2/c (No. 15), 88 atoms in the conventional cell
Cell: a = 12.225 Å, b = 13.879 Å, c = 6.394 Å, β = 108.48 °
Ba ×4 at 0.5000 0.8680 0.7500; neighbours 6 O at 2.83–2.87 Å, 4 N at 2.93–3.00 Å
H ×8 at 0.6108 0.0954 0.8422; neighbours 1 O at 0.98 Å
H ×8 at 0.6708 0.0397 0.0529; neighbours 1 O at 0.97 Å
H ×8 at 0.7211 0.1926 0.7030; neighbours 1 O at 0.97 Å
H ×8 at 0.6244 0.2429 0.7638; neighbours 1 O at 0.97 Å
Pt ×4 at 0.0000 0.0000 0.5000; neighbours 4 C at 1.98 Å, 2 Pt at 3.20 Å
-- end --
Readers of the book will be able to answer those questions. But here's one they won't be able to answer: What the heck is Will Smith doing in this movie?
Smith doesn't have too much screen time, but the scenes he does have are rather ludicrous. Again, it might all make more sense to fans of the book. But you shouldn't have to have read the book to be able to see and enjoy the movie.
"Winter's Tale" opens on Valentine's Day, at a time when you might have a softer spot for romantic fantasy than you ordinarily would. And there are some touching moments, courtesy of Farrell and Findlay. Farrell in particular knows how to deliver sentimental dialogue and make it sound less so.
But to overcome the corniness of this movie? That would take magical powers that he doesn't possess.
"Winter's Tale," a Warner Bros. release, is rated PG-13 by the Motion Picture Association of America for "violence and some sensuality." Running time: 118 minutes. One and a half stars out of four.